== Data ==
/*
Computed conformers of O=C(CCO)OC(=O)CC1CC1 (isolated molecules, atoms numbered as in the SMILES, hydrogens last, machine-learned potential, ±0.004 eV)

| conformer | shape | relative energy (eV) |
| --- | --- | --- |
| 1 | O1-C2-C3-C4 8°; C2-C3-C4-O5 -64°; C3-C4-O5-H17 68°; O1-C2-O6-C7 -114°; C2-O6-C7-O8 4°; hydrogen bond O5-H···O1 2.23 Å | 0.000 |
| 2 | O1-C2-C3-C4 6°; C2-C3-C4-O5 -64°; C3-C4-O5-H17 67°; O1-C2-O6-C7 -8°; C2-O6-C7-O8 135°; hydrogen bond O5-H···O1 2.20 Å | 0.008 |
| 3 | O1-C2-C3-C4 17°; C2-C3-C4-O5 -67°; C3-C4-O5-H17 64°; O1-C2-O6-C7 155°; C2-O6-C7-O8 -13°; hydrogen bond O5-H···O1 2.16 Å | 0.012 |
| 4 | O1-C2-C3-C4 -4°; C2-C3-C4-O5 -62°; C3-C4-O5-H17 71°; O1-C2-O6-C7 -138°; C2-O6-C7-O8 10°; hydrogen bond O5-H···O1 2.26 Å | 0.013 |
| 5 | O1-C2-C3-C4 -38°; C2-C3-C4-O5 -68°; C3-C4-O5-H17 166°; O1-C2-O6-C7 3°; C2-O6-C7-O8 -110° | 0.060 |


# Tautomers (computed, gas phase, 298.15 K, ±0.02 eV)

| tautomer A | tautomer B | ΔH (A to B) (eV) | ΔG (A to B) (eV) |
| --- | --- | --- | --- |
| CC(=O)C=C=CC(F)(F)F | C=C(O)C=C=CC(F)(F)F | 0.485 | 0.507 |
*/

== Task ==
Count the lines before this that hold "relative".

== Answer ==
1

Files for download





Core units


General components












Old version of the engine. Because of a bad architecture, it will have to be rewritten.  So at the moment you can consider this to be just another old demo.

Version:  0.01 :-]
Date:      04 January '2006





Source files for all these demos can be downloaded from the CVS. I can update it several times per day... or once a year. All sources are compatible *only* with the latest CVS version of GLScene.

Read the FAQ at to get information on how to download projects from CVS. If you want  to download this projects, make sure you replace "glscene" with "sector37" in all connection strings. You can read information about the current version here. But I will also make independent releases.

Latest source release:
All demos (sources, v1.6)
 (4.27 Mb)

Latest binary release:
All demos (compiled, v1.4)  (10.3 Mb)

All demos (compiled, separate, v1.4) (10.3 Mb)
All demos (compiled full debug, v1.4)  (20.1 Mb)


All releases are published here. If you want to see any of the above demos as an independent release contact me.




Core Units


AtmosphereBased on Eric Grange's demo "Earth".Imitates atmosphere around a planet..The atmosphere changes depending on light source and camera position. Now part of GLScene.

Version:  1.7+ (part of GLScene)
Date:      10 March '2008




UnitHUDComponent, that allows to attach a health/armor indicator to a unit.

Camera UtilitiesThis library has a class, that allows the camera to MoveAroundTarget with inertia.

Camera Utilities version:  1.6.4
UnitHUD version: 1.1.6
Camera Utilities Date:  06 September '2007
UnitHUD Date:      20 December '2006




CannonA class. that can imitate how a cannon locks on its targets.

Version:  1.2.4
Date:      20 December '2006




Console - Based on TGLConsole сomponent from A system of internal and external commands, a help system, auto completion was introduced, all inputted commands by user are remembered, etc. Now part of GLScene.

Version:  1.3+ (part of GLScene)
Date:      10 March '2008




EnginesA simple component that allows to attach several engines to a object. Engines can be turned on/off  and leave a trail behind themselves.

Version:  1.4
Date:      21 October '2006




Explosion Manager - Component, that allows to create very complex and different explosions using any combination of the 6 standard GLScene components. Now with sprite support and more examples.

Version:  1.6.2
Date:      11 September '2006





Explosion Manager v2 - Component, that allows to create very complex and different explosions using my new shockwave shader component. Other effects include a series of fireballs and standard particle effects.

You can purchase the source code for 50$ if you like the demo.

Executable (2.38 Mb)
Version:  1.6
Date:      02 April 2007




Gui - An illustration of my TGLComboBox component, of other GLGUI components and of how to imitate a TGLComboBox and a Progress Bar.

Version:  1.0.2
Date:      20 December '2006




Lines - My version of lines and dots. Also contains vector list classes.

Version:  1.2.8
Date:      23 October '2006




Model Manager - Bassed on the component of Blaise Bernier (08/12/2003). The Model Manager is a class that provides an easy way to manage models and master objects of proxies at runtime. You just need to have the model filename and the texture filename and it will load it into the list or return the already existing model.

Version:  1.9.9
Date:      07 March '2008




Mouse Emulator -This unit is designed to emulate mouse movement with keyboard. All
mouse events are supported, even MouseWheel eventsTake a look at the included example for details.

Version:  1.5
Date:      23 October '2006




Movement Manager - Manager that controls all the movements in the game
Movement manager supports acceleration, deceleration at turns and stops (separately), smooth turns with a defined radius, turns while standing, moving backwards, loop mode, loop backwards mode, functions that allow to predict where the object will be in the defined amount of time, it can calculate distance and time to a defined node, also it can preserve the direction of movement, allow object to point to some other object while moving.

Collision Engine - Allows to predict collisions of all kinds of objects and change their movement path in a way to avoid the collision. Still not final version.

Executable (Collision Engine + Movement Manager)
Collision Engine version:  1.5.2
Movement Manager version
:  4.2.6
Collision Engine Date       16 February '2007
Movement Manager Date:      19 December '2006




MultiProxyMy version of the GLMultiProxy component. Allows to change the texture of the proxy, depending on the distance to camera. Will be used to change the texture of the unit depending on the unit damage level. Now part of GLScene.

Version:  1.0.1+ (part of GLScene)
Date:      10 March '2008





SmoothUserInterface  - A more flexible version of GLUserInterface. Allows to use a virtual cursor (like my Mouse Emulator, or a Joystick, for example) and to save coordinates when UserInterface.Active is set to True. Now part of GLScene.

SmoothNavigator  - GLNavigator with inertia support. Now part of GLScene.

User Interface version:  1.2.2+ (part of GLScene)
Navigator version:  1.1+ (part of GLScene)
User Interface Date:      10 March '2008
Navigator Date:      10 March '2008





SpaceThis is my Space map component. Is supports 12 types of cosmic objects, most of which are  multiproxies. All objects are created dynamically using only settings from the configuration file.

Version:  1.6.2
Date:      05 September '2007





General components


Drag-Drop Source demo - A demo of TStrangeDragDropSource - a component that allows to organize file dragging from your Controls.

Version:  1.1
Date:      27 August '2006




Drag-Drop Destination demo - A demo of  TStrangeDragDropDestination - a component that allows to easily handle dropped files (for example, from the Windows Explorer).

Version:  1.3
Date:      04 March '2007




SimpleNavigation demo - A rather simple component written by request from someone at the forum. Allows to view the FPS and do the usual Zoom and MoveAroundTarget stuff that all demos usually have in themselves. All that is just by dropping this component on the form. Now part of GLScene.

Version:  1.2+ (part of GLScene)
Date:      10 March '2008




StrangeTrackbar demo - Just a better TrackBar, that can use floating point numbers
and use different position interpolation types

Version:  1.2
Date:      29 January '2007






Unit Masks Test Utility -  This program allows you to see, how units will look in the game.
It contains a lot of pop-up hints and supports drag-and-drop. Most of the settings can be saved.

Version:  1.8
Date:      30 November '2006




Space Viever SDK -  A simple utility that allows to view skyboxes and skyspheres.

Version:  1.0
Date:      18 February '2007






CG Bomb shader demo - Just a good-looking shader. Now part of GLScene.

Version:  1.3+ (part of GLScene)
Date:     10 March '2008



CG Zap shader demo -  Just a good-looking shader.

Version:  1.0
Date:      20 August '2006



GLSL Morph shader demo -  Just a good-looking shader. Based on demo by Dave Gravel.

Version:  1.0
Date:      11 March '2006



GLSL Bump shader demo -  Just a good-looking shader. Now part of GLScene.

Source + Executable (840 Kb)
Version:  1.3+ (part of GLScene)
Date:      25 August '2009



GLSL Diffuse Specular shader demo -  Just a good-looking shader. Now part of GLScene.

Source + Executable (770 Kb)
Version:  1.1+ (part of GLScene)
Date:      25 August '2009



GLSL Erosion shader demo -  Just a good-looking shader. Based on demo by Dave Gravel.

Version:  1.1
Date:      24 August 2006



Multi Shader demo -  TStrangeMultiShader is a component that allows different shaders to be accessed using a unified interface. Shaders' properties can be saved and loaded in a easy way too. This demo is now obsolete.

Version:  1.1
Date:      04 September '2006



Phong ARB shader demo -  Just a good-looking shader.  Now part of GLScene.

Version:  1.0+ (part of GLScene)
Date:      10 March '2008


CG Fresnel shader demo -  Just a good-looking shader.

Executable + Source
Version:  1.0
Date:      05 November '2006


CG Shockwave shader demo -  Just a good-looking shader.

You can purchase the source code for 30$ if you like the demo.

Executable + Source
Version:  1.2
Date:      05 April  '2007



GLSL Fur shader demo -  Just a good-looking shader.

Executable + Source
Version:  1.0
Date:      02 November  '2006




GLSL Lattice Shader demo -  Just a good-looking shader.

Executable + Source
Version:  1.2
Date:      21 March  '2007




Shader Combiner Fur + Erosion shader demo -  Just a good-looking shader.

Executable + Source
Version:  1.0
Date:      05 November '2006




Shader Combiner SimpleGlow + DiffuseSpecular shader demo -  Just a good-looking shader.

Executable + Source
Version:  1.0
Date:      05 November '2006



GLSL Post Blur shader demo -  Just a good-looking shader that blurs the whole scene.  Now part of GLScene.

Executable + Source (621 Kb)
Version:  1.0+ (part of GLScene)
Date:      04 November '2006


GLSL Post Video effects shader demo -  Just a good-looking shader can even imitate HDR effect.

Executable + Source (621 Kb)
Version:  1.0
Date:      02 November '2006









AI + GLScene - two programs and a set of components, developed by RiverSoftAVG (Tomas G, Grubb) and ported to GLScene by me. A good example of how to imitate behavior of birds or fish in a flock and create formations. Unit formations in the project will be supported based on this method.

Source + Executable
Version:  1.0
Date:      20 July '2005




GLScene Runtime Editors - A demo that shows how to use built-in GLScene editors at Run-Time. Also contains some of my ports of Design-Time GLScene editors to ExtLib Run-Time property Editor. More info here.

Source + Executable (720 Kb)
Version:  1.1
Date:      06 February  '2007




Image Test - simple application which can change the color of the textures. Very slow and simple. The engine will support this method, but most likely it will not be used.

Version:  1.1
Date:      23 September '2006




Image Test - 2 - simple application which can change the color of the textures using two masks. The engine now uses this method as its main one. Supports MD3, MD2 and 3DS format.

Version:  1.1
Date:      23 September '2006




Image Test - 3 - an advanced version of the "Image Test - 2" utility.  Now you can use any color, not just the 16 standard ones. Textures and masks can be loaded from any type of picture files. A couple of buttons were added to demonstrate.all the new stuff.

Version:  v1.2
Date:      23 September '2006




Scale Interface DemoThe demo shows one way to scale interface elements when changing resolution.
Executable + Source
Version:  1.1
Date:       26 October '2006





NormalMap Converter -  A utility, that converts a height map into a normal map. See the included ReadMe file for details.

Version:  1.0.4
Date:      28 August '2006




Script Exporter -  Converts strings like "some_string" into "Add('some_string');". Pretty simple, but useful when making components from shaders.

Version:  1.1
Date:       23 September '2006





Text Replacer -  Utility in an "forever beta" state, allows to replace blocks of text in a file. I used it once to add a "license" section into all of my units.

Version:  1.1
Date:       30 October '2006





IniFiles - A unit, which combines the best of Borland IniFiles, BigIni and RXIni Some GLScene-specific functions were added.

Version:  1.8.6
Date:      03 February '2008




Ini Objects - This unit is designed to easily save/load class's properties to/from File, IniFile, MemIniFile, Strings and other formats using a unified interface.
It supports reference resolving and saving into such pretty fotmats as Ini, advanced Ini (with object inheritance shown) and XML via TStrangeMemInifile and also into a compact format of its own.

Version:  1.7.2
Date:      27 September '2006




Math UtilitiesContains a bunch of math functions, including how to find distance between to lines in 3D space.

:  1.5.2
Date:       20 August '2007





Design documentThe current version of the design document. Only in Russian, sorry.

Online version
:  1.3.3
Date:      03 January 2006


BlockB - information about the world of Sector-37. Will be integrated with the design document. Only in Russian, sorry.
Version:  1.4
Date:      12 May 2006


Technical issuesCurrent version of the technical issues document/ Only in Russian, sorry.
Online version
:  1.3.3
Date:      03 January 2006


Plans for the futureOnly in Russian, sorry.
Online version
:      check the forum


Current goalsWhat needs to be done. Current tasks. Most in Russian, sorry.
Online version
:       check the forum


Interface All materials, concerning the interface of the game.
Online version
:      26  November 2005


Snanned notebooks - Notepads that our scriptwriter sent me. Only in Russian, sorry.
Online version
:      26 November 2005 LogoRambler's Top100




Русская версия

English version


If you think you can help the project in any way, please contact the coordinator



  Updated: 25/08/09